News: January 10, 2020
Report: 12th Czech Business & Culture Networking Christmas Event
Pasted in at this point: a data listing
=====
**Calculated molecules in contact (isolated molecules, best geometry found, against the relaxed molecules far apart, ±0.004 eV)**

pair,energy gained on contact (eV),closest contact
CC(=O)C(C)=S with dimethyl sulfide (CSC),0.241,H···H 2.45 Å


Computed geometry (gas phase, Å, at the energy minimum):

27
C9H18
H 0.201 0.457 -2.679
H -0.610 -0.841 -0.665
C -1.945 -1.289 3.249
H -1.576 -2.113 1.325
C -0.040 1.230 -0.686
H -1.566 -0.633 4.027
H -0.125 -1.738 2.242
C -3.096 -1.930 3.449
H 2.425 0.148 -3.945
H 0.641 2.143 -2.506
C -1.129 -1.379 1.999
C -0.164 -0.113 0.021
C 2.892 0.827 -3.231
H -3.506 -2.589 2.694
H 2.855 1.831 -3.656
C -1.007 -0.034 1.285
H 0.827 -0.496 0.277
C 2.172 0.782 -1.891
C 0.704 1.168 -2.015
H -3.655 -1.816 4.366
H 3.939 0.543 -3.134
H -1.044 1.629 -0.856
H -2.007 0.331 1.038
H 2.660 1.460 -1.186
H 2.259 -0.220 -1.467
H -0.570 0.700 1.968
H 0.464 1.940 -0.023
SMILES: C=CCCCCCCC

27
C8H16O2S
H 0.524 1.579 -0.326
H -3.175 2.886 -2.676
H -0.502 1.103 1.018
H 0.982 -3.015 0.695
O -2.436 3.062 0.748
H 1.980 -2.525 -0.666
H -0.682 -1.202 0.062
H 3.922 -2.130 0.941
H 0.340 -0.728 -1.281
C 1.376 -0.898 0.593
H 1.182 -0.718 1.653
C 1.798 -2.353 0.399
H -3.786 4.099 -1.521
H -1.326 1.106 -1.930
S -2.020 2.912 -0.617
H 2.209 -4.208 2.396
C 3.082 -3.624 2.133
C 0.142 -0.540 -0.221
H -4.217 2.383 -1.299
C -3.450 3.071 -1.642
O -0.997 3.766 -1.151
H 2.202 -0.238 0.312
C -0.286 0.909 -0.033
C 3.028 -2.698 1.177
H -2.366 0.600 -0.576
H 3.995 -3.825 2.674
C -1.521 1.227 -0.864
SMILES: C=CCCCCCS(C)(=O)=O

22
C7H13BrO
C -0.704 -0.875 -0.082
H 0.462 -1.935 2.176
H 0.205 -0.526 -2.021
O -1.476 1.754 -0.664
H -1.592 1.173 -3.700
Br 3.360 -1.114 2.344
H 0.520 0.722 0.673
C 0.507 -0.370 0.690
H -0.691 -1.967 -0.098
H 1.421 -0.714 0.200
H -1.282 2.765 -2.964
H -1.617 -0.569 0.431
H -1.496 -0.898 -2.100
C 0.498 -0.844 2.134
H 1.796 0.728 2.871
C -1.098 1.112 -1.619
H 1.594 -0.631 3.995
H 0.056 1.650 -3.337
H -0.410 -0.476 2.623
C -0.748 -0.359 -1.510
C -0.975 1.724 -2.991
C 1.669 -0.348 2.951
SMILES: CC(=O)CCCCCBr

24
C8H14O2
C 0.135 1.644 -1.422
H 0.401 1.130 0.645
H 1.060 -0.852 -0.749
H -1.290 -3.714 2.202
H -1.307 -1.364 1.117
C -0.094 3.129 -1.200
C 0.025 -0.684 -0.447
O 1.859 3.229 0.200
H -0.037 3.690 -2.139
C -0.097 -3.011 0.566
H -0.471 1.313 -2.268
C -0.277 -1.524 0.779
H -1.252 0.966 0.073
H -0.195 -4.932 1.499
H -1.097 3.327 -0.808
H -0.591 -1.028 -1.279
C 0.892 3.778 -0.269
H 1.179 1.481 -1.693
O 0.195 -3.473 -0.515
H 0.428 -3.632 2.544
C -0.302 -3.888 1.775
H 0.353 -1.225 1.623
C -0.205 0.799 -0.201
H 0.689 4.840 -0.034
SMILES: CC(=O)CCCCCC=O

24
C7H13NO3
H 3.736 -0.065 -2.545
C 0.507 0.993 0.667
C -1.972 0.575 0.486
H 2.663 1.104 0.851
H 2.054 -0.526 0.766
O 1.537 1.005 -1.935
H -0.463 -0.219 -0.818
C -3.072 -0.381 0.069
H -2.107 1.493 -0.089
C 1.905 0.481 0.366
H 0.419 1.188 1.738
H -4.060 0.024 0.272
C 3.518 -0.238 -1.496
H 4.347 0.103 -0.877
H 0.362 1.943 0.151
O -2.857 -2.696 0.264
C -0.579 0.015 0.242
C 2.244 0.468 -1.111
H -2.991 -0.687 -0.969
H 3.403 -1.308 -1.319
O -3.046 -1.534 2.085
H -0.456 -0.921 0.795
N -2.988 -1.644 0.870
H -2.104 0.827 1.538
SMILES: CC(=O)CCCCC[N+](=O)[O-]

28
C8H16N2O2
H 0.843 4.152 -0.427
C -0.434 0.340 -2.150
C 0.343 3.314 0.055
C 0.603 -2.225 1.191
H 0.341 -0.325 -2.529
H -0.296 -2.951 -0.618
C -0.350 2.494 -1.007
C -1.190 -1.044 -0.145
C -1.568 -0.458 -1.501
H -0.409 3.719 0.727
H 0.870 0.917 -0.581
H 1.074 2.738 0.619
O 1.708 -0.089 1.001
H -0.967 -0.218 0.534
N 1.422 -0.921 3.069
=====

12th Czech Business & Culture Networking Christmas Event
Date: December 13th (Friday) 2019, 18:00 ~ 20:30
Place: Embassy of the Czech Republic in Tokyo, Big Reception Hall
Thank you for joining the CCCIJ 12th Czech Business & Culture Networking Christmas Event, the event was very successful.
____________
Electron affinities of radicals (calculated, isolated molecules, 298.15 K, from a machine-learned potential, ±0.5 kcal/mol):

radical	anion	electron affinity (kcal/mol)
[CH2]C(=O)c1cc(CC(C)=O)on1	[CH2-]C(=O)c1cc(CC(C)=O)on1	54.7
[CH2]C(=O)Cc1cc(C(C)=O)no1	[CH2-]C(=O)Cc1cc(C(C)=O)no1	55.8
CC(=O)[CH]c1cc(C(C)=O)no1	CC(=O)[CH-]c1cc(C(C)=O)no1	63.2
____________
(end of the data)
The opening speech by Mr. Martin Tomčo, Ambassador of the Czech Republic to Japan warmly welcomed the guests. The presentation by Mr. Andre Zimmermann, Representative Director of the Lindt & Sprüngli Japan KK and President of Swiss Chamber of Commerce and Industry in Japan (SCCIJ) was informative and enlightening. (Mr. Zimmermann, thank you so much for giving us Lindt's fine quality chocolate as a Christmas gift!)
In addition, guests enjoyed the concert of the classical music performed by “Hector Quartet with Mana Dei” with PETROF piano which was made in the Czech Republic.
Last but not least, everyone there enjoyed the excellent Czech dishes, beer, wines and spirits.
We look forward to seeing you again soon at the next event.

第12回チェコ ビジネス & 文化交流クリスマス・イベント
12回目を迎えるチェコビジネス&文化交流イベントにご参加いただき誠に有難うございます。マルチン・トムチョ駐日チェコ大使からのご挨拶に始まり、リンツ&シュプルングリージャパン株式会社 代表取締役、在日スイス商工会議所(SCCIJ)の会頭でもあるアンドレ・ツィメルマン氏によるプレゼンテーション、そして“Hector Quartet with Mana Dei” による弦楽四重奏演奏をお楽しみいただきました。チェコ産のピアノ、ペトロフの響きとバイオリン、ビオラ、チェロの音色がクリスマス気分を盛り上げてくれました。夜遅くまで美味しいチェコ料理やビール、ワイン、スピリッツなどを片手に皆さん歓談されていました。
News: January 10, 2020
Report: 12th Czech Business & Culture Networking Christmas Event
12th Czech Business & Culture Networking Christmas Event
Date: December 13th (Friday) 2019, 18:00 ~ 20:30
Place: Embassy of the Czech Republic in Tokyo, Big Reception Hall
Thank you for joining the CCCIJ 12th Czech Business & Culture Networking Christmas Event, the event was very successful.
The opening speech by Mr. Martin Tomčo, Ambassador of the Czech Republic to Japan warmly welcomed the guests. The presentation by Mr. Andre Zimmermann, Representative Director of the Lindt & Sprüngli Japan KK and President of Swiss Chamber of Commerce and Industry in Japan (SCCIJ) was informative and enlightening. (Mr. Zimmermann, thank you so much for giving us Lindt's fine quality chocolate as a Christmas gift!)
In addition, guests enjoyed the concert of the classical music performed by “Hector Quartet with Mana Dei” with PETROF piano which was made in the Czech Republic.
Last but not least, everyone there enjoyed the excellent Czech dishes, beer, wines and spirits.
We look forward to seeing you again soon at the next event.
第12回チェコ ビジネス & 文化交流クリスマス・イベント
12回目を迎えるチェコビジネス&文化交流イベントにご参加いただき誠に有難うございます。マルチン・トムチョ駐日チェコ大使からのご挨拶に始まり、リンツ&シュプルングリージャパン株式会社 代表取締役、在日スイス商工会議所(SCCIJ)の会頭でもあるアンドレ・ツィメルマン氏によるプレゼンテーション、そして“Hector Quartet with Mana Dei” による弦楽四重奏演奏をお楽しみいただきました。チェコ産のピアノ、ペトロフの響きとバイオリン、ビオラ、チェロの音色がクリスマス気分を盛り上げてくれました。夜遅くまで美味しいチェコ料理やビール、ワイン、スピリッツなどを片手に皆さん歓談されていました。